December - Week 1

7 minute read

Can’t really think of a good intro like the previous post, and can’t find that many photos as well, so here is a very wordy introduction / progress update for our Rescue Line and Soccer Open robots.

Electronic Components

Since our previous robot, we have designed custom PCBs for our use, utilising different SMD ICs. However, not all of the different circuits worked as expected, and we ended up reverting to some through hole pre-made modules such as for our step-down and boost circuits.

Dismantled Old Robot

Look at the step down module on the top layer!

This year, in a bid to make our design smaller and fit within the future 20cm diameter size limit, we needed to decrease the amount of these modules used and try to integrate everything into our PCB. These component selections were a result of our previous year’s experience and extensive research into potential alternatives.


We will continue to use a Teensy 3.5/3.6 as our main processor as well as a Raspberry Pi + Raspi Camera combo for ball detection. However, for a secondary processor doing tasks such as pinging our distance sensors, we have changed from an Arduino Nano to a Maple Mini in our previous robots. This year, we are trying to embed a STM32F103 IC directly into our PCB, thus saving a lot of space previously used for pins. Once we have tested and programmed our STM32 circuit, we are planning on using many of these throughout our robot, one on each layer in order to decrease the amount of wires running up and down our robot. This also frees up valuable processing power on our main processor for potentially more complex strategies and localisation algorithms. We are testing SWD for use with our STM32 rather than programming through USB like we used to. We are also testing SPI for communication with our main controller, however it has been problematic so far and we are probably reverting to UART (since there are 6 UART on the Teensy anyways). I2C proved to be too unreliable and affected by noise for us to use.

Motor Drivers

Our robot would be powered by ST VNH5019 motor drivers, these were cheap and reliable as we have used them for our previous robot. We had considered using the smaller VNH5050 motor drivers, also made by ST, however we could not get the voltage output to scale with our PWM input and thus decided to go with the slightly bigger VNH5019.

Light Sensors

For out detection, we went with SMD LEDs and the TEMT6000 SMD Phototransistors. We would be using 48 of these together with 3 CD74HC4067 multiplexer ICs.

Mouse Sensor

We briefly experimented with a PMW3360 Mouse Sensor for localisation in our robot, however that was short-lived as we blew both the sensors we bought due to the low operating voltages. We did think about other mouse sensors such as those from Avago however online reviews showed that the PMW3360 was more accurate. We also considered a PMW3901 optical flow sensor, but it needed to be positioned at least 8cm from the ground and we did not have the space to create a 8cm high hole in our robot. This year, hopefully we can get the PMW3360 to work!

Distance Sensors

We went from using SR04 ultrasonic sensors to a VL53L0X last year. However, we faced problems getting the VL53L0X sensors we had to change I2C addresses so that we could access more than 1, thus this year we are changing to the upgraded VL53L1X TOF sensor.


We have had very bad experiences with various IMUs before, starting out with a Robot Electronics CMPS11 which couldn’t calibrate properly and randomly stopped working, then moving on to the MPU9250, Pololu MinIMU-9 and AltIMU-10, and finally the BNO055. However, while the BNO055 worked perfectly while testing, in 2 separate competitions (2018 Robocup Canada and 2019 Robocup Singapore) it failed to work well, going from bad readings to hanging the whole robot and not responding. We have also tried the Adafruit Precision NXP IMU, and while it worked really well in the example code, running the filter code together with our main code did not work very well. This year, we are experimenting with putting the BNO055 on its own I2C line and attached to its own separate microcontroller, as well as Adafruit’s IMU with its own separate microcontroller to process and filter the data.


For our previous robot, we used a TPS5450 for our 3.3v output, a LM2596 (on a module) for our 5v output and a LM2587 (on a module) for our 60v solenoid output. However, the TPS5450 ran pretty hot last year, and the LM2596 module was quite huge. We would be conducting some load and efficiency tests to determine whether we should change the TPS5450 to a more efficient IC, and we would also be integrating our 5v and 60v supply into our PCB with a TPS5430 and LM2587.

Unrelated to the article above, simulation data:
=====
# Solid-state reactions, energies at 0 K (calculated, from a machine-learned potential)

Be3N2 + Lu2Se3 -> 3 BeSe + 2 LuN   241 ± 30 kJ/mol
2 ScBr3 + Y2Te3 -> Sc2Te3 + 2 YBr3   -125 ± 40 kJ/mol
3 CaS + La2Te3 -> 3 CaTe + La2S3   10 ± 30 kJ/mol
Li2O + CdTe -> Li2Te + CdO   99 ± 14 kJ/mol


## Relaxed crystal structures (computed, ±1.2 kcal/mol per atom)

ErCuGe
Space group P-6m2 (No. 187), 3 atoms in the conventional cell
Cell: a = 4.172 Å, c = 3.639 Å
Er ×1 at 0.3333 0.6667 0.0000
Cu ×1 at 0.6667 0.3333 0.5000
Ge ×1 at 0.0000 0.0000 0.5000
Volume 54.8 Å³ per formula unit, formation energy -50 kcal/mol
Same arrangement of atoms: DyPtP, NdAlSn, LuPtP, TbPtP

ErCu2Ge2
Space group I4/mmm (No. 139), 10 atoms in the conventional cell
Cell: a = 3.987 Å, c = 10.263 Å
Er ×2 at 0.0000 0.0000 0.0000
Cu ×4 at 0.0000 0.5000 0.7500
Ge ×4 at 0.0000 0.0000 0.6178
Volume 81.6 Å³ per formula unit, formation energy -65 kcal/mol
Same arrangement of atoms: SmAg2Si2, NdAg2Si2, TbCr2Si2, SrCd2Ge2

MgCuEr2Ge4O12
Space group P1 (No. 1), 20 atoms in the conventional cell
Cell: a = 5.074 Å, b = 7.232 Å, c = 7.805 Å, α = 68.91 °, β = 88.39 °, γ = 74.97 °
Er ×1 at 0.0674 0.7580 0.4260
Er ×1 at 0.9483 0.2198 0.5849
Mg ×1 at 0.4915 0.9887 0.9952
Cu ×1 at 0.9117 0.2024 0.0004
Ge ×1 at 0.5582 0.8215 0.7281
Ge ×1 at 0.4442 0.1499 0.2666
Ge ×1 at 0.6337 0.5786 0.1956
Ge ×1 at 0.3728 0.4305 0.8182
O ×1 at 0.7977 0.9290 0.5956
O ×1 at 0.2175 0.0562 0.4173
O ×1 at 0.9124 0.5279 0.3424
O ×1 at 0.1115 0.4491 0.6649
O ×1 at 0.4711 0.6557 0.6352
O ×1 at 0.5655 0.3358 0.3110
O ×1 at 0.7204 0.6888 0.9636
O ×1 at 0.6533 0.2168 0.8130
O ×1 at 0.3520 0.7708 0.2014
O ×1 at 0.7272 0.9879 0.2120
O ×1 at 0.2891 0.9917 0.7811
O ×1 at 0.2544 0.2408 0.0476
Volume 257.4 Å³ per formula unit, formation energy -1093 kcal/mol

CuEr2Ge4O12
Space group P-1 (No. 2), 19 atoms in the conventional cell
Cell: a = 4.897 Å, b = 7.150 Å, c = 7.871 Å, α = 66.39 °, β = 87.22 °, γ = 77.60 °
Er ×2 at 0.0465 0.7693 0.4527
Cu ×1 at 0.0000 0.0000 0.0000
Ge ×2 at 0.5392 0.8343 0.7766
Ge ×2 at 0.5799 0.6179 0.2061
O ×2 at 0.7738 0.9348 0.6108
O ×2 at 0.7837 0.5766 0.3952
O ×2 at 0.4131 0.6552 0.7148
O ×2 at 0.7326 0.6997 0.9900
O ×2 at 0.7466 0.2269 0.8062
O ×2 at 0.7523 0.9917 0.2042
Volume 246.4 Å³ per formula unit, formation energy -1070 kcal/mol

CuEr3GeS7
Space group P6_3 (No. 173), 24 atoms in the conventional cell
Cell: a = 9.716 Å, c = 5.761 Å
Er ×6 at 0.3591 0.1360 0.2524
Cu ×2 at 0.0000 0.0000 0.1811
Ge ×2 at 0.3333 0.6667 0.3337
S ×6 at 0.4237 0.9035 0.4952
S ×6 at 0.8969 0.1599 0.7106
S ×2 at 0.6667 0.3333 0.4551
Volume 235.5 Å³ per formula unit, formation energy -473 kcal/mol
Same arrangement of atoms: CuDy3GeS7, AgSm3SiS7, CuSm3GeS7, CuDy3SnSe7

ErCu4In
Space group F-43m (No. 216), 24 atoms in the conventional cell
Cell: a = 7.147 Å
Er ×4 at 0.5000 0.5000 0.5000
In ×4 at 0.7500 0.7500 0.2500
Cu ×16 at 0.3753 0.8753 0.3753
Volume 91.3 Å³ per formula unit, formation energy -46 kcal/mol
Same arrangement of atoms: SmDyFe4, SmErFe4, TiNbCr4, ZrNi4Sn


## Relaxed crystal structure (computed, ±3 kJ/mol per atom)

NaEuMo2O8
Space group I-4 (No. 82), 24 atoms in the conventional cell
Cell: a = 5.211 Å, c = 11.327 Å
Na ×2 at 0.0000 0.5000 0.2500; neighbours 8 O at 2.46–2.50 Å
Eu ×2 at 0.5000 0.5000 0.5000; neighbours 8 O at 2.40–2.42 Å
Mo ×2 at 0.0000 0.0000 0.5000; neighbours 4 O at 1.77 Å
Mo ×2 at 0.5000 0.0000 0.2500; neighbours 4 O at 1.77 Å
=====
The article goes on here.


We are using a HC05 Bluetooth module for communication between robots and debug purposes and a Neopixel ring which lights up which direction the ball / goal is in.

Rescue Line components

We are experimenting with TCS3200 and TCS34725 color sensors to detect the green square. On one hand, the TCS3200 requires a lot of digital ports and computationally expensive pulseIn() commands to get the readings, however the TCS34725 requires an I2C multiplexer since its I2C addressed cannot be changed (to my knowledge). We are also using a DRV8833 Dual Motor Driver IC to power our 2 (old) Faulhaber 2224 motors. We chose this over the popular TB6612 since it has over-current protection, and we don’t need the higher input voltage since we are running on a 2S 7.2V battery for rescue line. Lastly, for our light sensors we would be using the same TEMT6000 in our Soccer robots. However, to interface our light sensors with our main processor, we would have a STM32 on each light sensor board and use SPI between them since there are limited UART interfaces in the STM32F103.

Oops, that was a little too wordy…

Rescue Line Robot Base

If it is not obvious from the above, my main expertise is in electronics and I have not dabbled too much with 3D CAD designing in the past. However, now I need to design an entire robot on my own (with DY but he also doesn’t really know 3D CAD yay!). In order to design this I have went from Fusion 360 to Autocad and back to Fusion 360 again, and realised that my workflow was completely wrong and messy, and now I am redoing the whole design. Great times! 🙂

However, I have managed to kind-of come up with a base design with my ghetto designing skills:

But unexperienced me decided to make the entire base one solid 3d printed chunk rather than split it up, and thus used up 100g of filament in one shot!!! Nevermind, at least it works.

Redesign coming right up but not before my test PCB is complete…


Most of my time last year was spent on FLL so the PCB was completed only like 2 weeks before the competition… Lets just hope that with no FLL this year it can be completed a little earlier!
